**Task**
One line further on contains "0.0027 0.1111". Quote it in full.

**Data**
<<<
# Relaxed crystal structures (computed, ±0.05 eV per atom)

Li4Y3FeO8
Space group C222 (No. 21), 32 atoms in the conventional cell
Cell: a = 6.127 Å, b = 9.788 Å, c = 6.141 Å
Li ×2 at 0.0000 0.5000 0.5000; neighbours 4 O at 2.20 Å
Li ×2 at 0.0000 0.0000 0.0000; neighbours 4 O at 2.15 Å
Li ×4 at 0.7500 0.2500 0.7474; neighbours 4 O at 2.17–2.21 Å
Y ×2 at 0.0000 0.0000 0.5000; neighbours 6 O at 2.23–2.26 Å
Y ×4 at 0.2500 0.2500 0.7581; neighbours 6 O at 2.17–2.31 Å
Fe ×2 at 0.5000 0.0000 0.0000; neighbours 6 O at 2.06–2.09 Å
O ×4 at 0.0000 0.2277 0.5000; neighbours 2 Li at 2.17 Å, 3 Y at 2.21 Å
O ×4 at 0.0000 0.7106 0.0000; neighbours 1 Fe at 2.06 Å, 2 Y at 2.17 Å, 2 Li at 2.21 Å
O ×8 at 0.2571 0.0140 0.7625; neighbours 1 Fe at 2.09 Å, 2 Li at 2.15–2.20 Å, 2 Y at 2.26–2.31 Å
Volume 184.1 Å³ per formula unit, formation energy -46.22 eV per formula unit

Ba4Zr3S10
Space group I4/mmm (No. 139), 34 atoms in the conventional cell
Cell: a = 4.978 Å, c = 35.403 Å
Ba ×4 at 0.0000 0.0000 0.4324; neighbours 12 S at 3.45–3.55 Å
Ba ×4 at 0.0000 0.0000 0.3005; neighbours 9 S at 3.09–3.55 Å
Zr ×2 at 0.5000 0.5000 0.5000; neighbours 6 S at 2.49 Å
Zr ×4 at 0.5000 0.5000 0.3567; neighbours 6 S at 2.48–2.57 Å
S ×8 at 0.5000 0.0000 0.3610; neighbours 2 Zr at 2.49 Å, 4 Ba at 3.28–3.55 Å
S ×4 at 0.0000 0.5000 0.0000; neighbours 2 Zr at 2.49 Å, 4 Ba at 3.45 Å
S ×4 at 0.0000 0.0000 0.2133; neighbours 1 Zr at 2.48 Å, 5 Ba at 3.09–3.55 Å
S ×4 at 0.5000 0.5000 0.4294; neighbours 2 Zr at 2.50–2.57 Å, 4 Ba at 3.52 Å
Volume 438.7 Å³ per formula unit, formation energy -36.44 eV per formula unit
Same arrangement of atoms: Ba4Hf3S10, Sr4V3O10, Ni3La4O10, Co3La4O10

Ba2MnN2
Space group I4/mmm (No. 139), 10 atoms in the conventional cell
Cell: a = 4.088 Å, c = 13.335 Å
Ba ×4 at 0.0000 0.0000 0.6521; neighbours 5 N at 2.81–2.90 Å
Mn ×2 at 0.5000 0.5000 0.5000; neighbours 2 N at 1.83 Å
N ×4 at 0.5000 0.5000 0.6369; neighbours 1 Mn at 1.83 Å, 5 Ba at 2.81–2.90 Å
Volume 111.4 Å³ per formula unit, formation energy -2.49 eV per formula unit
Same arrangement of atoms: Ba2ZnN2, Ba2CoN2, Ba2PdN2, Ca2RuN2

Cs3IO5
Space group Cmcm (No. 63), 36 atoms in the conventional cell
Cell: a = 9.608 Å, b = 8.699 Å, c = 9.212 Å
Cs ×8 at 0.7278 0.0000 0.0000; neighbours 10 O at 3.06–3.70 Å
Cs ×4 at 0.0000 0.1983 0.7500; neighbours 7 O at 2.91–3.56 Å
I ×4 at 0.5000 0.2423 0.7500; neighbours 5 O at 1.82–1.86 Å
O ×4 at 0.5000 0.0329 0.7500; neighbours 1 I at 1.82 Å, 5 Cs at 2.91–3.19 Å
O ×8 at 0.0000 0.1654 0.4282; neighbours 1 I at 1.83 Å, 6 Cs at 2.98–3.70 Å
O ×8 at 0.3068 0.2489 0.7500; neighbours 1 I at 1.86 Å, 5 Cs at 2.98–3.26 Å
Volume 192.5 Å³ per formula unit, formation energy -11.87 eV per formula unit

RhGeTe
Space group Pbca (No. 61), 24 atoms in the conventional cell
Cell: a = 6.334 Å, b = 6.368 Å, c = 11.456 Å
Ge ×8 at 0.3444 0.2655 0.9297; neighbours 3 Rh at 2.42–2.45 Å, 1 Te at 2.71 Å
Te ×8 at 0.1164 0.5042 0.1738; neighbours 3 Rh at 2.65–2.67 Å, 1 Ge at 2.71 Å
Rh ×8 at 0.0027 0.1111 0.8889; neighbours 3 Ge at 2.42–2.45 Å, 3 Te at 2.65–2.67 Å, 1 Rh at 2.91 Å
Volume 57.8 Å³ per formula unit, formation energy -1.68 eV per formula unit

Sr2PtN2
Space group I4/mmm (No. 139), 10 atoms in the conventional cell
Cell: a = 3.834 Å, c = 12.765 Å
Sr ×4 at 0.0000 0.0000 0.6486; neighbours 5 N at 2.57–2.71 Å
Pt ×2 at 0.5000 0.5000 0.5000; neighbours 2 N at 1.91 Å
N ×4 at 0.5000 0.5000 0.6498; neighbours 1 Pt at 1.91 Å, 5 Sr at 2.57–2.71 Å
>>>

**Answer**
Rh ×8 at 0.0027 0.1111 0.8889; neighbours 3 Ge at 2.42–2.45 Å, 3 Te at 2.65–2.67 Å, 1 Rh at 2.91 Å